In link with the thermal degradation of polymers during the process, and the use of polymer and composites in very demanding industrial areas (nuclear energy, aeronautic and aerospace….) where they are submitted to severe stresses (temperature, radiation, oxygen, ultrafast mechanical stresses), our group has also a strong research activity in the field of polymer durability.  Our aim is to establish multiscale and multiphysics models based on the study of polymer degradation at various scales:


                                                                                                    Multiscale approach of ageing

                                                                                                                      Multiscale approach of ageing.


1. At molecular scale : characterization of the degradation pathway and kinetic modeling for predicting the rate of ageing of polymer submitted to its environment:

- in the case of chemical ageing: hydrolytic, photo-, thermal and radiolytical ageing so as to predict for example the rrate of chain scissions or crosslinking for each kinds of mechanisms. We are in particular speciliazed in establishing kinetic schemes able to simulate the degradation rate as a function of environmental stresses. 

                                                                              chain scissions in polymers

                                                                                           Example of chain scission mechanisms in polymers.


- in the case of physical processes such as water (or any other chemicals) on polymer, or when those diffusion processes are coupled with cheicals reactions (for example diffusion-reaction coupling for oxygen leading o the appearance of degraded layers, or diffusion/evaporation/reaction coupling for antioxidants). .

                                                                              Correlation between water diffusivity and solubility in polymers (case on non Fickian diffusion).

                                                                         Correlation between water diffusivity and solubility in polymers (case on non Fickian diffusion).


2. At macromolecular scale: establishing structure-properties relationships allowing to predict the changes in mechanical properties (rubber elasticity in elastomer networks, toughness and plastic deformation in linear polymers and networks…) from the molecular changes (chain scissions or crosslinking) that can be predicted from kinetic modeling.

 degradation of networks

Some example of network degradation : Degelation dose of PMMA based networks as a function of length of elastically active chains (a), decrease of rubber elasticity in polyester-urethane networks with various scenario of autocatalysis by carboxylic acids (expressed by A value) (b) and effect of stress induced crystallization on fracture properties of CPE elastomer. (c)


3. At macroscopic scale, we study of mechanical damage and ultimate behavior of polymers and composites :  

- for example the cracking in thermoset networks:

                                                                                       stress profile in thermally oxidized epoxy

                                                                                          Prediction of maximum principal stress in thermally aged epoxy/diamine system                           


- Multiscale modeling of damage in composites materials submitted to various loadings so as to take into account the local phenomena in the establishment of behavior laws and limit criteria allowing to predict the response of material depending on the local microstructure. Damages occurence are studied under fast or repeated loadings. The study of interrupted tests (performed at rates varying from  10-4 to 400 s-1 allows to identify the nature of the damage (matrix micro cracking, delamination) and to use the resulting behaviour law in industrial computational codes.

                                                                        delamination composites

                                                                                      Multiscale study of damages in SMC composites.

Give each line further on that contains "H14".

<<<
Relaxed molecules: calculated positions (bohr); atoms in no particular order

{"atoms": ["H", "H", "C", "C", "N", "Cl", "C", "O", "H", "C", "C", "H", "C", "H", "H", "F", "C", "C", "C", "F", "H", "H"],
 "positions": [[1.196, 1.046, 8.37], [1.095, -4.127, 0.642], [-1.054, 0.129, -5.236], [-0.072, 2.558, -5.316], [1.51, -0.358, 5.166], [-0.736, 4.478, -7.88], [0.212, -1.306, 3.363], [-0.021, 0.454, 7.165], [2.182, 5.372, -3.475], [-0.506, -1.403, -3.173], [1.01, -0.531, -1.209], [3.61, -2.1, 1.485], [1.439, 3.474, -3.376], [3.132, 2.626, 0.197], [-1.28, -3.292, -3.088], [-3.387, -3.482, 2.004], [1.6, -2.174, 1.051], [-2.629, -1.519, 3.48], [1.967, 1.922, -1.33], [-3.709, 0.602, 2.538], [-3.33, -1.827, 5.382], [-2.229, -0.545, -6.76]]}

Bonds of each atom but hydrogen, with their lengths:
C3: C4 2.621, C10 2.627, H22 2.039
C4: C3 2.621, Cl6 3.271, C13 2.624
N5: C7 2.415, O8 2.646
Cl6: C4 3.271
C7: N5 2.415, C17 2.833, C18 2.851
O8: H1 1.812, N5 2.646
C10: C3 2.627, C11 2.630, H15 2.043
C11: C10 2.630, C17 2.856, C19 2.636
C13: C4 2.624, H9 2.041, C19 2.622
F16: C18 2.570
C17: H2 2.058, C7 2.833, C11 2.856, H12 2.058
C18: C7 2.851, F16 2.570, F20 2.560, H21 2.050
C19: C11 2.636, C13 2.622, H14 2.046
F20: C18 2.560

Double bond: N5=C7
Aromatic bonds: C3:C4, C3:C10, C4:C13, C10:C11, C11:C19, C13:C19

SMILES: O/N=C(/Cc1ccc(Cl)cc1)C(F)F

Atoms in the order of the SMILES: O8, N5, C7, C17, C11, C19, C13, C4, Cl6, C3, C10, C18, F20, F16


{"atoms": ["C", "C", "O", "O", "H", "C", "H", "H", "H", "H", "H", "H", "C", "C", "F"],
 "positions": [[-0.125, 1.039, 0.359], [0.443, -3.643, 0.302], [0.331, 2.922, 2.078], [-0.971, 1.45, -1.708], [-1.954, -5.521, -2.305], [-0.144, 5.374, 1.224], [-0.398, 6.533, 2.897], [-1.755, 5.411, -0.044], [1.156, -5.118, -3.352], [1.031, -5.271, 1.401], [-0.938, -2.501, -3.347], [1.227, -1.319, 3.414], [0.564, -1.41, 1.486], [-0.379, -4.191, -2.336], [1.916, 6.246, -0.067]]}

Bonds of each atom but hydrogen, with their lengths:
C1: O3 2.590, O4 2.271, C13 2.783
C2: H10 2.050, C13 2.530, C14 2.817
O3: C1 2.590, C6 2.640
O4: C1 2.271
C6: O3 2.640, H7 2.051, H8 2.050, F15 2.583
C13: C1 2.783, C2 2.530, H12 2.041
C14: C2 2.817, H5 2.062, H9 2.061, H11 2.047
F15: C6 2.583

Double bonds: C1=O4, C2=C13

SMILES: C/C=C\C(=O)OCF

Atoms in the order of the SMILES: C14, C2, C13, C1, O4, O3, C6, F15


{"atoms": ["H", "H", "H", "H", "C", "H", "H", "C", "H", "H", "C", "H", "C", "H", "H", "H", "N", "C", "H", "H", "C", "C", "C", "H"],
 "positions": [[-2.906, -0.115, 6.057], [3.559, -1.406, -2.706], [-2.305, -2.26, 0.671], [4.356, 0.525, 1.508], [2.05, 1.998, -5.642], [-3.679, -5.473, 3.802], [0.392, 0.986, -6.396], [2.536, -0.258, 0.987], [3.747, 1.011, -6.255], [-0.252, 3.668, -0.036], [-2.473, -3.971, 4.47], [0.267, -1.369, -2.211], [-3.525, -1.348, 4.551], [-0.132, 5.477, -2.846], [-5.449, -1.06, 3.936], [-1.971, 2.67, -2.739], [2.009, 2.168, -2.908], [-1.59, -2.037, 2.568], [1.63, -0.804, 4.77], [-1.143, -4.51, 5.922], [2.037, -0.354, -1.795], [-0.205, 3.566, -2.089], [0.977, -0.995, 2.832], [2.069, 3.89, -6.452]]}

Bonds of each atom but hydrogen, with their lengths:
C5: H7 2.084, H9 2.057, N17 2.740, H24 2.058
C8: H4 2.049, C21 2.828, C23 2.525
C11: H6 2.039, C13 2.827, C18 2.853, H20 2.042
C13: H1 2.042, C11 2.827, H15 2.040, C18 2.855
N17: C5 2.740, C21 2.757, C22 2.744
C18: H3 2.040, C11 2.853, C13 2.855, C23 2.783
C21: H2 2.062, C8 2.828, H12 2.082, N17 2.757
C22: H10 2.056, H14 2.057, H16 2.084, N17 2.744
>>>

C19: C11 2.636, C13 2.622, H14 2.046
C22: H10 2.056, H14 2.057, H16 2.084, N17 2.744